Effective leaders are critical to the effectiveness of the contemporary organizations.
The article notes, but doesn't deeply explore, the many areas of measurement provided by Lean, which seem better suited to measuring organizational effectiveness and improvement.
This paper uses the Game theory to analyze the ball-team enterprise-organization's organization efficiency.
The higher the density and concentration of social network is, the more organizational citizenship behavior the organization members show, organizational effectiveness is relatively high;
The governance effectiveness measures for the organization as a whole should reflect the mix while the governance solutions for the different projects are different 6.
Are they aligned to enhance the effectiveness of the enterprise or is each organizational unit only really concerned with its own (local) efficiencies?
I'm sure that every reader can think of rewards that have lost their effectiveness due to their having become a commonplace occurrence within an organization.
Governance effectiveness measures that capture at a business level how well the governed organization is delivering value to the broader enterprise, such as the average cost of a transaction.
The tool's effectiveness will be directly proportional to your organization's process maturity level.
Some regional security experts say the organization's core principle of not interfering in the internal affairs of its members limits its effectiveness.
There are many ways to measure how well an information-organization strategy is working.
For this reason, ROI does not easily lend itself to being a measure of the effectiveness of organizational growth or improvement efforts.
The coefficient Cs corresponds to the overall effectiveness of the organization in acquiring knowledge.
Risk HandingTrend:实现风险缓和活动中组织的有效性。
Risk Handing Trend: Effectiveness of the organization in implementing risk mitigation activities.
IllustrationMost organizations use measurements in various ways to assess performance or effectiveness of various courses of action.
Organization-wide improvements in communication and management effectiveness
The provision of a link from the WHO website to other sites does not indicate endorsement of those sites by WHO, and WHO accepts no responsibility for the validity or accuracy of their content.
They can directly testify to the validity of my methods for executives at all levels, including among CEOs of major organizations.
WHO encourages the use of reliable data to help determine priorities and evaluate the effectiveness of strategies employed.
WHO and its partners are currently assessing the impact of the initial mass immunization campaigns, including their safety and efficacy.
Certainly, defining effectiveness more broadly means at the very minimum that nonprofits will have to collect AND SHARE more programmatic data.
You have heard testimony from people with widely divergent backgrounds, and also widely divergent views about the appropriateness and effectiveness of the WHO response.
-- a data listing --
=====
## Relaxed crystal structure (computed, ±1.2 kcal/mol per atom)

NaN
Space group Fddd (No. 70), 32 atoms in the conventional cell
Cell: a = 5.142 Å, b = 7.949 Å, c = 10.259 Å
Na ×16; neighbours 6 N at 2.49–2.68 Å
N ×16; neighbours 1 N at 1.29 Å, 6 Na at 2.49–2.68 Å
Volume 26.2 Å³ per formula unit, formation energy 10 kcal/mol

* * *

# Relaxed crystal structures (computed, ±0.05 eV/atom)

CeCoGe2
Space group Cmcm (No. 63), 16 atoms in the conventional cell
Cell: a = 4.221 Å, b = 16.684 Å, c = 4.183 Å
Ce ×4; neighbours 10 Ge at 3.15–3.31 Å, 5 Co at 3.21–3.49 Å, 6 Ce at 4.18–4.22 Å
Co ×4; neighbours 5 Ge at 2.29–2.40 Å, 5 Ce at 3.21–3.49 Å
Ge ×4; neighbours 1 Co at 2.29 Å, 2 Ge at 2.56 Å, 6 Ce at 3.16–3.31 Å
Ge ×4; neighbours 4 Co at 2.38–2.40 Å, 4 Ce at 3.15 Å
Volume 73.7 Å³ per formula unit, formation energy -0.779 eV/atom

CeCo2Ge2
Space group I4/mmm (No. 139), 10 atoms in the conventional cell
Cell: a = 4.032 Å, c = 10.176 Å
Ce ×2; neighbours 10 Ge at 3.14–3.76 Å, 8 Co at 3.25 Å, 4 Ce at 4.03 Å
Co ×4; neighbours 4 Ge at 2.35 Å, 4 Co at 2.85 Å, 4 Ce at 3.25 Å
Ge ×4; neighbours 4 Co at 2.35 Å, 1 Ge at 2.65 Å, 5 Ce at 3.14–3.76 Å
Volume 82.7 Å³ per formula unit, formation energy -0.702 eV/atom
Same arrangement of atoms: HoIr2Si2, LaCu2Si2, DyFe2Si2, ZrFe2Si2

Ce3CoGe2
Space group Pnma (No. 62), 24 atoms in the conventional cell
Cell: a = 11.906 Å, b = 4.266 Å, c = 11.217 Å
Ce ×4; neighbours 1 Co at 2.82 Å, 5 Ge at 3.03–3.30 Å, 11 Ce at 3.70–4.27 Å
Ce ×4; neighbours 2 Co at 2.88 Å, 5 Ge at 3.05–3.49 Å, 10 Ce at 3.49–4.27 Å
Ce ×4; neighbours 5 Ge at 3.01–3.11 Å, 3 Co at 3.06 Å, 9 Ce at 3.49–4.27 Å
Co ×4; neighbours 3 Ge at 2.54 Å, 6 Ce at 2.82–3.07 Å
Ge ×4; neighbours 2 Co at 2.54 Å, 7 Ce at 3.01–3.14 Å
Ge ×4; neighbours 1 Co at 2.55 Å, 8 Ce at 3.10–3.49 Å
Volume 142.4 Å³ per formula unit, formation energy -0.767 eV/atom

### CeRuCoGe2
Space group I-4m2 (No. 119), 10 atoms in the conventional cell
Cell: a = 4.127 Å, c = 10.200 Å
Ce ×2; neighbours 10 Ge at 3.21–3.77 Å, 4 Ru at 3.28 Å, 4 Co at 3.28 Å, 4 Ce at 4.13 Å
Co ×2; neighbours 4 Ge at 2.40 Å, 4 Ru at 2.92 Å, 4 Ce at 3.28 Å
Ge ×4; neighbours 2 Co at 2.40 Å, 2 Ru at 2.40 Å, 1 Ge at 2.66 Å, 5 Ce at 3.21–3.77 Å
Ru ×2; neighbours 4 Ge at 2.40 Å, 4 Co at 2.92 Å, 4 Ce at 3.28 Å
Volume 86.9 Å³ per formula unit, formation energy -0.723 eV/atom
Same arrangement of atoms: UMnFeSi2, PrMnCoGe2

### Co17Ce2H3
Space group P6_3/mmc (No. 194), 44 atoms in the conventional cell
Cell: a = 8.410 Å, c = 8.069 Å
Ce ×2; neighbours 3 H at 2.45 Å, 20 Co at 2.87–3.16 Å
Ce ×2; neighbours 3 H at 2.41 Å, 6 Co at 3.01 Å
Co ×12; neighbours 1 H at 1.83 Å, 10 Co at 2.32–2.65 Å, 2 Ce at 3.01–3.07 Å
Co ×4; neighbours 13 Co at 2.33–2.65 Å, 1 Ce at 2.87 Å
Co ×12; neighbours 1 H at 1.84 Å, 9 Co at 2.43–2.62 Å, 1 Ce at 3.03 Å
Co ×6; neighbours 10 Co at 2.39–2.57 Å, 2 Ce at 3.16 Å
H ×6; neighbours 4 Co at 1.83 Å, 2 Ce at 2.41–2.45 Å
Volume 247.1 Å³ per formula unit, formation energy -0.112 eV/atom
Same arrangement of atoms: Dy2Fe17N3, Y2Fe17N3, Ho2Fe17N3

### Co5CeH4
Space group Cmm2 (No. 35), 20 atoms in the conventional cell
Cell: a = 5.264 Å, b = 8.708 Å, c = 4.102 Å
Ce ×2; neighbours 8 H at 2.35–2.56 Å
Co ×4; neighbours 2 H at 1.68 Å, 5 Co at 2.36–2.58 Å
Co ×4; neighbours 4 H at 1.65–2.40 Å, 4 Co at 2.54–2.58 Å
Co ×2; neighbours 8 Co at 2.36–2.54 Å
H ×4; neighbours 2 Co at 1.65 Å, 2 Ce at 2.35–2.39 Å
H ×4; neighbours 4 Co at 1.68–2.40 Å, 2 Ce at 2.56 Å
Volume 94.0 Å³ per formula unit, formation energy -0.131 eV/atom
=====
While the use of bed nets has long been encouraged by WHO, the recent development of "long-lasting insecticidal nets" (LLINs) has dramatically improved their usefulness.
GACVS supports the -recent WHO initiative to further characterize BCG strains, which will help systematic differentiation of BCG vaccines in terms of safety and efficacy.
The organization shall continually improve the suitability, adequacy, and effectiveness of the quality management system.
The organization shall evaluate the quality performance and the effectiveness of the quality management system.
The organization shall evaluate the quality performance and the effectiveness of the quality management system.